George Burns' 1967 Bigfoot Encounter in Nagani, Oklahoma: Predating Noxy's 1976 Sightings
(a data listing from elsewhere)
=====
## Crystal structures (calculated, from a machine-learned potential, ±6 kJ/mol per atom)

Tb6Pt3Ga19
Space group Cm (No. 8), 56 atoms in the conventional cell
Cell: a = 15.742 Å, b = 4.181 Å, c = 15.739 Å, β = 101.59 °
Tb ×2 at 0.7534 0.5000 0.7520
Tb ×2 at 0.7494 0.0000 0.2512
Tb ×2 at 0.9111 0.5000 0.5886
Tb ×2 at 0.9079 0.0000 0.0897
Tb ×2 at 0.5887 0.5000 0.9094
Tb ×2 at 0.5894 0.0000 0.4093
Ga ×2 at 0.6747 0.5000 0.5451
Ga ×2 at 0.6781 0.0000 0.0477
Ga ×2 at 0.8149 0.5000 0.9600
Ga ×2 at 0.8239 0.0000 0.4531
Ga ×2 at 0.9588 0.5000 0.8165
Ga ×2 at 0.9539 0.0000 0.3228
Ga ×2 at 0.5478 0.5000 0.6723
Ga ×2 at 0.5453 0.0000 0.1799
Ga ×2 at 0.7273 0.0000 0.8960
Ga ×2 at 0.7295 0.5000 0.3967
Ga ×2 at 0.7708 0.0000 0.6017
Ga ×2 at 0.7675 0.5000 0.1099
Ga ×2 at 0.6070 0.0000 0.7683
Ga ×2 at 0.6045 0.5000 0.2703
Ga ×2 at 0.8969 0.0000 0.7268
Ga ×2 at 0.8958 0.5000 0.2301
Ga ×2 at 0.5039 0.0000 0.0050
Ga ×2 at 0.9982 0.0000 0.4968
Ga ×2 at 0.8919 0.0000 0.8921
Pt ×2 at 0.8892 0.5000 0.3894
Pt ×2 at 0.6137 0.0000 0.6115
Pt ×2 at 0.6058 0.5000 0.1078
Volume 507.4 Å³ per formula unit, formation energy -1951 kJ/mol

---

TbPtGa
Space group Pnma (No. 62), 12 atoms in the conventional cell
Cell: a = 6.892 Å, b = 4.384 Å, c = 7.608 Å
Tb ×4 at 0.0141 0.7500 0.3024
Ga ×4 at 0.1712 0.7500 0.9243
Pt ×4 at 0.2206 0.2500 0.0983
Volume 57.5 Å³ per formula unit, formation energy -334 kJ/mol

---

ThPtGa
Space group P-62m (No. 189), 9 atoms in the conventional cell
Cell: a = 7.260 Å, c = 4.089 Å
Th ×3 at 0.4144 0.4144 0.5000
Ga ×3 at 0.7591 0.7591 0.0000
Pt ×2 at 0.6667 0.3333 0.0000
Pt ×1 at 0.0000 0.0000 0.5000
Volume 62.2 Å³ per formula unit, formation energy -317 kJ/mol

---

Ti6Pt7Ga16
Space group Fm-3m (No. 225), 116 atoms in the conventional cell
Cell: a = 12.177 Å
Ti ×24 at 0.5000 0.0000 0.1808
Ga ×32 at 0.6213 0.1213 0.3787
Ga ×32 at 0.3466 0.3466 0.6534
Pt ×4 at 0.5000 0.5000 0.0000
Pt ×24 at 0.7500 0.2500 0.5000
Volume 451.4 Å³ per formula unit, formation energy -1720 kJ/mol


Crystal structures (computed, machine-learned potential, ±0.03 eV per atom)

LiWSbO7
Space group C2 (No. 5), 40 atoms in the conventional cell
Cell: a = 12.355 Å, b = 7.474 Å, c = 7.201 Å, β = 125.59 °
Li ×4 at 0.7462 0.7340 0.5936; neighbours 4 O at 1.96–2.07 Å
Sb ×2 at 0.5000 0.0052 0.0000; neighbours 6 O at 1.95–1.97 Å
Sb ×2 at 0.0000 0.4900 0.5000; neighbours 6 O at 1.94–1.98 Å
W ×4 at 0.7380 0.2836 0.9791; neighbours 6 O at 1.75–2.24 Å
O ×4 at 0.6954 0.4808 0.4508; neighbours 2 Li at 2.07 Å
O ×4 at 0.6231 0.1843 0.6942; neighbours 1 W at 1.84 Å, 1 Sb at 1.98 Å
O ×4 at 0.6324 0.1877 0.0774; neighbours 1 Sb at 1.95 Å, 1 W at 1.95 Å, 1 Li at 1.96 Å
O ×4 at 0.8179 0.0047 0.0708; neighbours 2 W at 1.75–2.24 Å
O ×4 at 0.1267 0.3159 0.0571; neighbours 1 W at 1.85 Å, 1 Sb at 1.97 Å
O ×4 at 0.1347 0.3119 0.6902; neighbours 1 Sb at 1.94 Å, 1 W at 1.96 Å, 1 Li at 1.96 Å
O ×4 at 0.9221 0.4998 0.6721; neighbours 2 Sb at 1.96 Å
Volume 135.2 Å³ per formula unit, formation energy -15.57 eV per formula unit

LiZnSb4O8
Space group P1 (No. 1), 14 atoms in the conventional cell
Cell: a = 3.605 Å, b = 7.539 Å, c = 8.526 Å, α = 65.61 °, β = 78.46 °, γ = 84.60 °
Li ×1 at 0.9661 0.9681 0.4727; neighbours 3 O at 1.89–1.97 Å
Zn ×1 at 0.3346 0.7475 0.1777; neighbours 5 O at 1.96–2.16 Å
Sb ×1 at 0.3558 0.2259 0.5369; neighbours 4 O at 1.99–2.35 Å
Sb ×1 at 0.7822 0.1365 0.1271; neighbours 4 O at 2.07–2.15 Å
Sb ×1 at 0.9512 0.7540 0.8705; neighbours 5 O at 1.96–2.33 Å
=====
-- end --

Posted Monday, July 08, 2024

By staff

The YouTube channel Unknown Bipedal Primate has recently shared a fascinating video about a series of Bigfoot sightings in Noxie, Oklahoma, that occurred between 1967 and 1975. The video, titled "OKLAHOMA, USA - The Noxie Monster (1967-1975)," delves into the history of Bigfoot encounters in the state and highlights a particular incident involving a man named George Burns. In 1967, George Burns was taking aerial photographs near Nagani, Oklahoma, when he noticed a figure in the woods. Believing it to be a farmer or hunter, Burns waved and called out for help. However, the figure ran into the woods, and Burns later spotted it again, this time standing just 10 yards away. Burns described the creature as a 7-foot-tall ape-like being with glowing green eyes, a large head, and massive arms. He also mentioned that the creature emitted a stale odor. What makes this encounter particularly intriguing is that Burns managed to take a photograph of the creature before it disappeared into the woods. Unfortunately, the photograph is not available in the records of the International Association for the Investigation of The Unexplained, which investigated the sighting. However, the detailed description of the creature and the fact that a photograph was taken make this account noteworthy. The video also discusses a rash of Bigfoot sightings in Noxie, Oklahoma, that took place in 1975. These sightings were reported in the March 1976 edition of Probe the Unknown magazine in an article titled "The Creature Takes a Holiday: Bigfoot-like Monster Takes a Shine to Noxie, Oklahoma and Spends Labor Day Weekend Terrorizing Its Residents." The article, written by Hayden C. Hughes, describes how the creature seemed to have taken a liking to the small community, with numerous sightings reported in a short period. One of the witnesses, Kenneth TSH, described the creature as being 7 to 8 feet tall, with hair all over its body, glowing eyes, and a bad odor. His wife, son, and brother also had encounters with the beast, further corroborating the sighting. Other residents of Noxie also reported seeing the creature, with some even claiming to have heard its high-pitched scream. The Noxie Monster sightings had a significant impact on the community, with some residents becoming frightened while others found the situation exciting. The presence of numerous National media representatives, Canadian, English, and Japanese newsmen, as well as Bigfoot research groups, added to the chaos. Hundreds of curiosity seekers wandered the area in search of the monster, making evidence gathering difficult for investigators. Despite the challenges, investigators from the International Association for the Investigation of The Unexplained and the Sasquatch Research Group of Independence, Missouri, attempted to gather evidence and interview witnesses. However, much of the physical evidence had been trampled by curiosity seekers and the news media by the time researchers arrived. The video serves as a reminder of the ongoing fascination with Bigfoot and the impact these sightings can have on communities. While no definitive evidence has been found to prove the existence of the Noxie Monster, the detailed accounts from witnesses and the photograph taken by George Burns make this a compelling case worth exploring further. As a researcher of Squatchable, I encourage our readers to watch the video and share their thoughts. Who knows, your own Bigfoot encounter might be featured in a future episode of Unknown Bipedal Primate!